Nursing Informatic 19366001

This will be a research paper at least 3 pages in length, in APA format, that includes:

  • The information from part 1.
  • An outline of your telehealth effort.
  • How will you determine if the information presented was understood?
  • What resources will you need? Consider technological resources, physical space, interpreters, etc.
  • How will you make up for the fact that you will not be face to face with the client(s)?

Assignment File(s)

  • Telehealth AssignmentPreview the document [Word Document]


NM 208 Telehealth Part 2NM 208 Telehealth Part 2CriteriaRatingsPtsThis criterion is linked to a Learning OutcomeIntroduction20.0 to >17.0 ptsHigh proficiencyClear, concise and specific thesis statement17.0 to >13.0 ptsModerately high proficiencyAdequately introduces topic/ thesis statement may be lacking specificity13.0 to >9.0 ptsModerate ProficiencyIntroduction is too short/thesis statement is vague9.0 to >4.0 ptsLow-level ProficiencySome introduction components missing/Thesis statement is poor or unidentifiable4.0 to >0 ptsNon-ProficientThesis missing/Introduction does not introduce topic20.0 pts
This criterion is linked to a Learning OutcomeBody organization20.0 to >17.0 ptsHigh proficiencyOrganized and logically explains topic required for paper/Exhibits critical thinking17.0 to >13.0 ptsModerately high proficiencyWell organized and easy to follow/Explanation of topic requires more explanation13.0 to >9.0 ptsModerate ProficiencySome organizational problems/Not enough support for topic9.0 to >4.0 ptsLow-level ProficiencyNo sequence/Jumps topics frequently4.0 to >0 ptsNon-ProficientNo sequence/Jumps topics frequently20.0 pts
This criterion is linked to a Learning OutcomeFluency/Mechanics20.0 to >17.0 ptsHigh proficiencyUses excellent vocabulary well/ Stays on topic/ Correct tense and point of view/ Has sentence variety/ Correct spelling/punctuation17.0 to >13.0 ptsModerately high proficiencyAttempts higher level vocabulary with some success/ Stays on topic/ Mostly correct tense and point of view/ Sentences correct but lacking in variety/ Few spelling errors13.0 to >9.0 ptsModerate ProficiencyBoth higher and lower vocabulary/ Some tense and point of view errors/ Occasionally strays off topic/ Some sentence fragments or run-ons/ Several preventable spelling errors9.0 to >4.0 ptsLow-level ProficiencyVocabulary is very basic and incorrect/ Some tense and point of view errors/Many sentence fragments/run-ons/ Many spelling errors4.0 to >0 ptsNon-ProficientImproper word choices/ Many tense and point of view errors/ Many mechanical errors of all types20.0 pts
This criterion is linked to a Learning OutcomeConclusion20.0 to >17.0 ptsHigh proficiencyDeliberate closing strategy/ Does not introduce new material/ Paraphrases thesis, but does not merely repeat introduction17.0 to >13.0 ptsModerately high proficiencyAdequate closing/ Does not introduce new material/ Re-states thesis in same words, but does not completely repeat introduction13.0 to >9.0 ptsModerate ProficiencyWeak closing/ Does not introduce new material/ Merely repeats introduction9.0 to >4.0 ptsLow-level ProficiencyWeak closing/ Introduces new material/ Dos not refer to thesis4.0 to >0 ptsNon-ProficientNo formal closing/ New material introduced/ Does not refer to introduction20.0 pts
This criterion is linked to a Learning OutcomeAPA 6th edition formattingPRICE-I20.0 to >17.0 ptsHigh proficiencyThe entire paper is properly formatted according to APA 6th edition. This includes title page, in text citations, reference list, Times New Roman 12 point font, and a complete reference list that includes all citations used in the body of the paper.17.0 to >13.0 ptsModerately high proficiencyPaper has 1-2 improper formatting errors or references incomplete or incorrectly formatted.13.0 to >9.0 ptsModerate ProficiencyPaper has 3-4 improper formatting errors or references incomplete or incorrectly formatted.9.0 to >4.0 ptsLow-level ProficiencyImproper format in most places/ References incomplete and incorrectly formatted.4.0 to >0 ptsNon-ProficientImproper format throughout/ No reference page.20.0 pts
Total Points: 100.0PreviousNext

== To do ==
One line further on contains "radicals, computed". Quote it in full.

== Input ==
/*
Electron affinities of radicals, computed (gas phase, 298.15 K, ±0.6 kcal/mol)

| radical | anion | electron affinity (kcal/mol) |
| --- | --- | --- |
| [NH]c1ccccn1 | [NH-]c1ccccn1 | 46.0 |
| C1=CC(C=NC2CCCc3scnc32)=C[N]1 | C(=NC1CCCc2scnc21)c1cc[n-]c1 | 60.2 |
| [O]B(O)N=CC=Cc1ccc(C(F)(F)F)cc1 | [O-]B(O)N=CC=Cc1ccc(C(F)(F)F)cc1 | 75.8 |
*/

== Result ==
Electron affinities of radicals, computed (gas phase, 298.15 K, ±0.6 kcal/mol)